Forgery Lawyers in West Palm Beach

Florida Statute Chapter 831 prohibits many different types of forgery or counterfeiting. This chapter covers many different types of acts that are commonly called forgery or counterfeiting. The two statutes that will be talked about prohibit anyone from falsely making, altering, forging, or counterfeiting documents that give legal efficacy.
Forgery – Florida Statute 831.01
[a data listing, not part of this text]
____________
Crystal structures (computed, ±0.05 eV/atom)

### NaCrCSO7
Space group P1 (No. 1), 22 atoms in the conventional cell
Cell: a = 4.731 Å, b = 6.176 Å, c = 9.018 Å, α = 88.94 °, β = 86.08 °, γ = 85.50 °
Na ×1 at 0.9929 0.6370 0.1099; neighbours 6 O at 2.37–2.99 Å
Na ×1 at 0.0448 0.1111 0.8843; neighbours 6 O at 2.41–2.64 Å
Cr ×1 at 0.2531 0.2294 0.3361; neighbours 6 O at 1.92–2.01 Å
Cr ×1 at 0.7405 0.7482 0.6632; neighbours 6 O at 1.94–2.01 Å
C ×1 at 0.4501 0.2087 0.0886; neighbours 3 O at 1.23–1.33 Å
C ×1 at 0.5537 0.7619 0.9123; neighbours 3 O at 1.23–1.32 Å
S ×1 at 0.2883 0.7277 0.4255; neighbours 4 O at 1.46–1.47 Å
S ×1 at 0.7032 0.2531 0.5753; neighbours 4 O at 1.46–1.48 Å
O ×1 at 0.4556 0.7400 0.0410; neighbours 1 C at 1.23 Å, 2 Na at 2.37–2.68 Å
O ×1 at 0.1742 0.2536 0.1249; neighbours 1 C at 1.33 Å, 1 Cr at 1.97 Å, 2 Na at 2.46–2.49 Å
O ×1 at 0.5896 0.1727 0.2074; neighbours 1 C at 1.30 Å, 1 Cr at 1.92 Å
O ×1 at 0.1649 0.9204 0.3485; neighbours 1 S at 1.47 Å, 1 Cr at 1.98 Å, 1 Na at 2.99 Å
O ×1 at 0.2924 0.5483 0.3197; neighbours 1 S at 1.47 Å, 1 Cr at 1.99 Å, 1 Na at 2.47 Å
O ×1 at 0.8717 0.3048 0.4398; neighbours 1 S at 1.46 Å, 1 Cr at 2.00 Å
O ×1 at 0.5803 0.7602 0.4623; neighbours 1 S at 1.47 Å, 1 Cr at 2.01 Å
O ×1 at 0.4139 0.2134 0.5375; neighbours 1 S at 1.47 Å, 1 Cr at 2.01 Å
O ×1 at 0.1219 0.6764 0.5619; neighbours 1 S at 1.46 Å, 1 Cr at 1.99 Å
O ×1 at 0.8295 0.0588 0.6517; neighbours 1 S at 1.48 Å, 1 Cr at 2.00 Å, 1 Na at 2.43 Å
O ×1 at 0.6927 0.4312 0.6813; neighbours 1 S at 1.47 Å, 1 Cr at 1.99 Å
O ×1 at 0.4068 0.8092 0.7966; neighbours 1 C at 1.31 Å, 1 Cr at 1.94 Å, 1 Na at 2.53 Å
O ×1 at 0.8289 0.7365 0.8725; neighbours 1 C at 1.32 Å, 1 Cr at 1.96 Å, 2 Na at 2.38–2.61 Å
O ×1 at 0.5510 0.2017 0.9594; neighbours 1 C at 1.23 Å, 2 Na at 2.41–2.64 Å
Volume 131.0 Å³ per formula unit, formation energy −1.836 eV/atom

### Na2CrSiCO7
Space group P2_1/m (No. 11), 24 atoms in the conventional cell
Cell: a = 5.124 Å, b = 6.328 Å, c = 8.883 Å, β = 91.12 °
Na ×4 at 0.7405 0.0121 0.7673; neighbours 7 O at 2.22–2.95 Å
Cr ×2 at 0.3038 0.7500 0.6506; neighbours 6 O at 1.82–2.02 Å
Si ×2 at 0.2000 0.2500 0.5725; neighbours 4 O at 1.62 Å
C ×2 at 0.2183 0.7500 0.9182; neighbours 3 O at 1.23–1.31 Å
O ×2 at 0.8255 0.2500 0.9456; neighbours 1 C at 1.23 Å, 2 Na at 2.22 Å
O ×2 at 0.4503 0.7500 0.8606; neighbours 1 C at 1.30 Å, 1 Cr at 2.00 Å, 2 Na at 2.39 Å
O ×2 at 0.0349 0.7500 0.8135; neighbours 1 C at 1.31 Å, 1 Cr at 2.02 Å, 2 Na at 2.27 Å
O ×2 at 0.6386 0.7500 0.5842; neighbours 1 Si at 1.63 Å, 1 Cr at 1.82 Å, 2 Na at 2.37 Å
O ×2 at 0.8870 0.2500 0.5409; neighbours 1 Si at 1.62 Å, 1 Cr at 1.95 Å, 2 Na at 2.63 Å
O ×4 at 0.2853 0.0419 0.6687; neighbours 1 Si at 1.63 Å, 1 Cr at 1.86 Å, 2 Na at 2.48–2.95 Å
Volume 144.0 Å³ per formula unit, formation energy −2.209 eV/atom

### Nb3Cr3C
Space group Fd-3m (No. 227), 112 atoms in the conventional cell, origin choice 2
Cell: a = 11.531 Å
Nb ×48 at 0.6250 0.1250 0.4333; neighbours 2 C at 2.18 Å, 6 Cr at 2.79–2.94 Å, 8 Nb at 3.04–3.13 Å
Cr ×16 at 0.2500 0.2500 0.5000; neighbours 6 Cr at 2.47 Å, 6 Nb at 2.94 Å
Cr ×32 at 0.7953 0.9547 0.4547; neighbours 6 Cr at 2.47–2.60 Å, 6 Nb at 2.79–2.94 Å
C ×16 at 0.7500 0.2500 0.5000; neighbours 6 Nb at 2.18 Å
Volume 95.8 Å³ per formula unit, formation energy −0.252 eV/atom

### NdCr2Si2C
Space group P4/mmm (No. 123), 6 atoms in the conventional cell
Cell: a = 3.986 Å, c = 5.316 Å
____________
This statute specifically prohibits anyone from altering, changing, counterfeiting, creating, etc. a document that is legally important.
Scenarios where you can get charged with forgery:
- Signing a check as if you were someone else;
- Changing a will;
- Creating fake Florida birth certificates;
- Altering receipts;
- Creating a fake court order and trying to copy the judge’s signature; or
- Changing a deed.
What the State has to Prove to Convict You of Forgery
The state prosecutor must prove beyond a reasonable doubt:
- You made, altered, forged, or counterfeited a writing which falsely purports to be the document of another that has legal efficacy; and
- You intended to injure or defraud some person or firm.
The forgery does not have to benefit the defendant directly. A defendant can be convicted of this crime if he intended to injure or defraud some person. The prosecutor is not required to prove who the intended victim was or whether anyone was actually injured. For example, a son would be guilty of trying to alter a will so his dad would get more of Grandpa’s inheritance because he knew that the other family members would be defrauded out of the inheritance. It would not matter if the Grandpa was broke when he died.
The court in the case of State v. Escobedo talked about documents with legal efficacy. These documents would be used in relation to some type of legal matter. A good test to figure out if the document has legal efficacy is to ask if the forged document would cause any harm or liability on either party. If it does cause harm or liability, then the document has legal efficacy.
Examples of documents with legal efficacy:
- Public records;
- Birth certificates,
- Anything with an attestation of any clerk or register of a court, public register, notary public, town clerk or any public officer,
- A charter,
- Deed,
- Will or testament,
- Bond,
- Letter of attorney,
- Insurance policy,
- Bill of exchange or promissory note, or
- An order, acquittance, or discharge for money or other property, or
- An acceptance of a bill of exchange or promissory note for the payment of money, or any receipt for money, goods or other property.
There are some defenses to forgery. One defense is that the forged document was merely a joke and that anyone would not take it seriously. A good example is fake billion dollar bills or large poster board checks you see on TV when people win some sweepstake. Talk to one of our West Palm Beach Forgery Lawyers to see which defenses are available to your case.
Punishment for Forgery
Forgery is a third-degree felony, which is punishable up to 5 years in prison with a $5,000 fine. It is ranked as level 2 out of 10 under the Florida Criminal Punishment Code.
Passing as True a Forgery – Florida Statute 813.02
This statute specifically prohibits anyone from trying to pass as true a forged document. The previous statute prohibited the creation of a forged document while this statute is prohibiting the use of the forged document.
Examples of passing as true a forgery:
- Cashing a cashier’s check when you don’t know the validity of it;
- Cashing a check that is part of a Nigerian check cashing scam;
- Presenting a will that has extra writing on it; or
- Presenting a judge’s order with a fake signature.
The state prosecutor must prove beyond a reasonable doubt:
- You passed or offered to pass as true a document with legal efficacy(see the above list);
- You knew the document to be false, altered, forged, or counterfeited; and
/*
## Crystal structures (calculated, ±0.03 eV per atom)

Cu2Cr3TaS8
Space group P1 (No. 1), 28 atoms in the conventional cell
Cell: a = 6.128 Å, b = 6.959 Å, c = 12.038 Å, α = 95.22 °, β = 93.42 °, γ = 90.65 °
Ta ×1 at 0.2626 0.8277 0.2787; neighbours 6 S at 2.27–2.91 Å
Ta ×1 at 0.7223 0.0842 0.9954; neighbours 6 S at 2.28–2.76 Å
Cr ×1 at 0.8164 0.2129 0.6820; neighbours 4 S at 2.21–2.30 Å
Cr ×1 at 0.1831 0.8090 0.0098; neighbours 6 S at 2.35–2.58 Å
Cr ×1 at 0.7548 0.6023 0.2476; neighbours 6 S at 2.33–2.54 Å
Cr ×1 at 0.3387 0.4939 0.7160; neighbours 4 S at 2.21–2.27 Å
Cr ×1 at 0.7344 0.1075 0.2544; neighbours 6 S at 2.31–2.52 Å
Cr ×1 at 0.3717 0.9948 0.7060; neighbours 4 S at 2.24–2.38 Å
Cu ×1 at 0.8164 0.7757 0.7127; neighbours 4 S at 2.27–2.33 Å
Cu ×1 at 0.2326 0.3995 0.3407; neighbours 3 S at 2.18–2.27 Å
Cu ×1 at 0.6733 0.5072 0.9718; neighbours 4 S at 2.25–2.46 Å
Cu ×1 at 0.1531 0.3023 0.0054; neighbours 6 S at 2.33–2.91 Å
S ×1 at 0.8592 0.2795 0.8730; neighbours 2 Cu at 2.25–2.33 Å, 1 Ta at 2.28 Å, 1 Cr at 2.30 Å
S ×1 at 0.0704 0.5899 0.1369; neighbours 2 Cr at 2.38–2.41 Å, 1 Ta at 2.50 Å, 1 Cu at 2.51 Å
S ×1 at 0.8450 0.7807 0.9057; neighbours 2 Cu at 2.32–2.39 Å, 1 Cr at 2.35 Å, 1 Ta at 2.43 Å
S ×1 at 0.0449 0.0787 0.1286; neighbours 1 Cu at 2.36 Å, 2 Cr at 2.44–2.50 Å, 2 Ta at 2.47–2.91 Å
S ×1 at 0.8829 0.3730 0.3638; neighbours 1 Cu at 2.18 Å, 2 Cr at 2.31 Å
S ×1 at 0.1587 0.7336 0.6444; neighbours 2 Cr at 2.22–2.27 Å, 1 Cu at 2.31 Å
S ×1 at 0.9229 0.8750 0.3616; neighbours 1 Ta at 2.37 Å, 2 Cr at 2.42 Å
S ×1 at 0.1691 0.2271 0.6262; neighbours 3 Cr at 2.27–2.30 Å
S ×1 at 0.6445 0.9612 0.5901; neighbours 2 Cr at 2.21–2.24 Å, 1 Cu at 2.27 Å
S ×1 at 0.4184 0.1227 0.3586; neighbours 1 Cu at 2.27 Å, 1 Ta at 2.35 Å, 1 Cr at 2.37 Å
S ×1 at 0.6551 0.4844 0.6366; neighbours 2 Cr at 2.21–2.24 Å, 1 Cu at 2.33 Å
S ×1 at 0.4716 0.6368 0.3838; neighbours 1 Cu at 2.20 Å, 1 Ta at 2.27 Å, 1 Cr at 2.46 Å
S ×1 at 0.5440 0.8355 0.1327; neighbours 3 Cr at 2.52–2.58 Å, 2 Ta at 2.54–2.76 Å
S ×1 at 0.3589 0.0340 0.9037; neighbours 2 Cr at 2.38–2.39 Å, 1 Ta at 2.43 Å, 1 Cu at 2.53 Å
S ×1 at 0.5745 0.3312 0.1303; neighbours 2 Cr at 2.43–2.46 Å, 2 Cu at 2.46–2.91 Å, 1 Ta at 2.47 Å
S ×1 at 0.3205 0.5395 0.9036; neighbours 2 Cr at 2.26–2.36 Å, 2 Cu at 2.29–2.40 Å
Volume 255.1 Å³ per formula unit, formation energy -9.09 eV per formula unit

Cu2Cr3TaS8
Space group P2/m (No. 10), 14 atoms in the conventional cell
Cell: a = 5.847 Å, b = 6.915 Å, c = 5.887 Å, β = 93.53 °
Ta ×1 at 0.5000 0.5000 0.0000; neighbours 6 S at 2.44–2.46 Å
Cr ×2 at 0.5000 0.2471 0.5000; neighbours 6 S at 2.37–2.42 Å
Cr ×1 at 0.5000 0.0000 0.0000; neighbours 6 S at 2.38–2.43 Å
Cu ×1 at 0.0000 0.0000 0.0000; neighbours 6 S at 2.40–2.56 Å
Cu ×1 at 0.0000 0.5000 0.0000; neighbours 6 S at 2.39–2.59 Å
S ×2 at 0.7271 0.0000 0.6775; neighbours 3 Cr at 2.37–2.38 Å, 1 Cu at 2.40 Å
S ×2 at 0.7372 0.5000 0.6727; neighbours 1 Cu at 2.39 Å, 2 Cr at 2.42 Å, 1 Ta at 2.44 Å
S ×4 at 0.7424 0.2467 0.1829; neighbours 2 Cr at 2.41–2.43 Å, 1 Ta at 2.46 Å, 2 Cu at 2.56–2.59 Å
Volume 237.6 Å³ per formula unit, formation energy -11.33 eV per formula unit

Cu2Cr3TaS8
Space group P2_1 (No. 4), 28 atoms in the conventional cell
Cell: a = 3.461 Å, b = 11.250 Å, c = 12.101 Å, β = 92.31 °
Ta ×2 at 0.1297 0.7049 0.5678; neighbours 6 S at 2.33–2.57 Å
Cr ×2 at 0.7988 0.9129 0.8397; neighbours 6 S at 2.31–2.45 Å
Cr ×2 at 0.3000 0.0848 0.6537; neighbours 6 S at 2.35–2.47 Å
*/
The text goes on here.
- You intended to injure or defraud some person or firm.
The defendant does not have to be the creator of the forged document. He only has to pass it as true.
There are many different defenses that can be raised. One big issue is that the defendant needs to know the document is forged. One good example of how innocent people could get charged under this crime is by being a potential victim of a Nigerian check cashing scam. How the Nigerian scam works is that someone on the internet contacts the potential victim via only internet for some type of business deal. The victim receives a forged check in the mail that looks legitimate. The check, however, is ALWAYS for an amount larger than what was agreed upon. The scammer contacts the potential victim and says they made a mistake. The honest victim sends a real check back for the difference. The victim cashes the fake check and the scammer cashes his real check. The forged check bounces and the scammer gets away with the money. In State v. Konegen, a similar situation happened and the defendant was convicted at trial.
Another situation is where the defendant is really just a middleman for the real criminal. A shady boss, client, business partner, or co-worker can all be the sources of the forged document. Those people ask you to cash the check for them or to forward to a third party- either way you knew or should have known that there was something illegal and you are arrested.
Punishment for Passing as True a ForgeryForgery is a third-degree felony, which is punishable up to 5 years in prison with a $5,000 fine. It is ranked as level 2 out of 10 under the Florida Criminal Punishment Code.
Contact the Law Office of Roger P. Foley, P.A.If you or a loved one have been arrested and charged with this crime, contact our law firm today. You can schedule a 5 minute free consultation with us and give us your side of the story. Our West Palm Beach Forgery Lawyers will develop a defense strategy to use for your case. We will take depositions of witnesses and any police officers. We will find out what evidence the prosecutor has against you and find the weaknesses. Our Goal is to prove your innocence and if that is not possible then we look to mitigate your sentence to receive the best possible outcome.